214 Assembly Proceedings, August 5-September 28, 1745.
Session Laws
small Debts, and to be applied to the Use of the Free-School of the
County aforesaid.
Chap. IX
A Supplementary and Additional Act to the Act entituled, An Act
for erecting a Town on the North Side of Patapsco, in Baltimore
County; and for laying out in Lots sixty Acres of Land, in and
about the Place where John Fleming now lives: And to an Act
entituled, An Act for erecting a Town on a Creek divided on the
East from the Town lately laid out in Baltimore County, called
Baltimore-Town, on the Land whereon Edward Fell keeps Store.
Whereas, the Inhabitants of Baltimore and Jones's Towns, in the
Unrelated to the article above, numbers from a calculation:
<<<
## Bond lengths by coordination number (calculated, from a machine-learned potential)

| bond | neighbours | average length, median (Å) | average length, middle 80% (Å) | crystals | example |
| --- | --- | --- | --- | --- | --- |
| Cr(V)–O | 4 | 1.70 | 1.64–1.72 | 55 | Sr2Cr2O7 |
| Mo(V)–O | 4 | 1.83 | 1.77–1.84 | 7 | Rb3NaMgMo2O8 |
| W(V)–O | 4 | 1.81 | 1.78–1.90 | 6 | Rb4MgW2O8 |

* * *

| bond | neighbours | average length, median (Å) | average length, middle 80% (Å) | crystals | example |
| --- | --- | --- | --- | --- | --- |
| Cr(V)–O | 6 | 1.88 | 1.84–1.98 | 26 | KCr3O8 |
| Mo(V)–O | 6 | 1.96 | 1.93–1.99 | 35 | La3MoO7 |
| W(V)–O | 6 | 1.96 | 1.93–1.99 | 49 | WPO5 |

* * *

bond,neighbours,"average length, median (Å)","average length, middle 80% (Å)",crystals,example
Cr–S,4,2.36,2.19–2.41,12,CuCr4InS8
Mo–S,4,2.21,2.19–2.36,12,AgMoH4NS4
W–S,4,2.20,2.19–2.40,15,WH12C2N2S4

* * *

bond: Cr–Se, Mo–Se, W–Se
neighbours: 6, 6, 6
average length, median (Å): 2.53, 2.53, 2.53
average length, middle 80% (Å): 2.50–2.58, 2.51–2.55, 2.51–2.55
crystals: 117, 427, 399
example: Cr7Se10, MoWTe2Se2, MoWTeSe2S
>>>
County of Baltimore, have, by their humble Petition to this General
Assembly, set forth, that the said Towns are very conveniently situ-
ated in regard to the back Inhabitants, and Navigation on the Head
of the North-West Branch of Patapsco River, and only parted by
the Head of the said Branch, over which they have erected a good
Bridge, which makes a very easy Communication between them, and
P. 9
proves greatly to the Service, not only of the said Town, but Travel-
lers in general: As also that the said Towns, in regard that they are
so contiguous to each other, the same might be reduced into one
Town, by the Name of Baltimore-Town; that the several Boundaries,
which at present are not, may be well ascertained; and that Commis-
sioners may be appointed in order fully to execute this Act, and see
the said Towns carefully surveyed. And further they set forth, that
there are several Sums of Money due from Takers-up of Lots in the
What follows is a table of results that someone left in the article.
<<<
## Relaxed crystal structures (calculated, ±0.7 kcal/mol per atom)

### Cu2FeTi3S8
Space group R-3m (No. 166), 42 atoms in the conventional cell
Cell: a = 7.016 Å, c = 17.401 Å
Ti ×9 at 0.5000 0.5000 0.0000; neighbours 6 S at 2.42–2.45 Å
Fe ×3 at 0.3333 0.6667 0.1667; neighbours 6 S at 2.45 Å
Cu ×6 at 0.0000 0.0000 0.1240; neighbours 4 S at 2.25–2.27 Å
S ×18 at 0.1742 0.3484 0.0800; neighbours 1 Cu at 2.25 Å, 2 Ti at 2.42 Å, 1 Fe at 2.45 Å
S ×6 at 0.0000 0.0000 0.2543; neighbours 1 Cu at 2.27 Å, 3 Ti at 2.45 Å
Volume 247.3 Å³ per formula unit, formation energy -352 kcal/mol
Same arrangement of atoms: Mg2LuCr3S8, Mg2DyV3S8, Mg2Dy3WS8, Mg2Ni3MnS8

### CuFeSe2
Space group P-42m (No. 111), 8 atoms in the conventional cell
Cell: a = 5.488 Å, c = 5.425 Å
Fe ×2 at 0.5000 0.0000 0.5000; neighbours 4 Se at 2.40 Å
Cu ×1 at 0.0000 0.0000 0.5000; neighbours 4 Se at 2.48 Å
Cu ×1 at 0.0000 0.0000 0.0000; neighbours 4 Se at 2.44 Å
Se ×4 at 0.7356 0.2644 0.7583; neighbours 2 Fe at 2.40 Å, 2 Cu at 2.44–2.48 Å
Volume 81.7 Å³ per formula unit, formation energy -29 kcal/mol

### Cu2FeSiSe4
Space group I-42m (No. 121), 16 atoms in the conventional cell
Cell: a = 5.559 Å, c = 10.900 Å
Fe ×2 at 0.0000 0.0000 0.0000; neighbours 4 Se at 2.48 Å
Cu ×4 at 0.5000 0.0000 0.7500; neighbours 4 Se at 2.40 Å
Si ×2 at 0.0000 0.0000 0.5000; neighbours 4 Se at 2.29 Å
Se ×8 at 0.2353 0.2353 0.6238; neighbours 1 Si at 2.29 Å, 2 Cu at 2.40 Å, 1 Fe at 2.48 Å
Volume 168.4 Å³ per formula unit, formation energy -81 kcal/mol
Same arrangement of atoms: MnCu2GeTe4, ZnCu2GeS4, AgZn2GaSe4, Cu2MnSnS4


## Relaxed crystal structures (±0.03 eV/atom)

### Zn2Cu10Fe3Sn5Se20
Space group I222 (No. 23), 80 atoms in the conventional cell
Cell: a = 5.684 Å, b = 11.278 Å, c = 28.449 Å
Zn ×4; neighbours 4 Se at 2.46 Å
Fe ×4; neighbours 4 Se at 2.46 Å
Fe ×2; neighbours 4 Se at 2.46 Å
Cu ×8; neighbours 4 Se at 2.41 Å
Cu ×4; neighbours 4 Se at 2.41 Å
Cu ×8; neighbours 4 Se at 2.41 Å
Sn ×4; neighbours 4 Se at 2.55 Å
Sn ×2; neighbours 4 Se at 2.55 Å
Sn ×4; neighbours 4 Se at 2.55 Å
Se ×8; neighbours 2 Cu at 2.41 Å, 1 Fe at 2.46 Å, 1 Sn at 2.55 Å
Se ×8; neighbours 2 Cu at 2.41 Å, 1 Fe at 2.46 Å, 1 Sn at 2.55 Å
Se ×8; neighbours 2 Cu at 2.41 Å, 1 Zn at 2.46 Å, 1 Sn at 2.55 Å
Se ×8; neighbours 2 Cu at 2.41 Å, 1 Zn at 2.46 Å, 1 Sn at 2.55 Å
Se ×8; neighbours 2 Cu at 2.41 Å, 1 Fe at 2.46 Å, 1 Sn at 2.55 Å
Volume 911.9 Å³ per formula unit, formation energy -0.459 eV/atom

---

### Zn3Cu10Fe2Sn5Se20
Space group C2 (No. 5), 80 atoms in the conventional cell
Cell: a = 12.671 Å, b = 5.675 Å, c = 25.368 Å, β = 90.10 °
Zn ×4; neighbours 4 Se at 2.46 Å
Zn ×2; neighbours 4 Se at 2.46 Å
Fe ×4; neighbours 4 Se at 2.46 Å
Cu ×4; neighbours 4 Se at 2.41 Å
Cu ×4; neighbours 4 Se at 2.41 Å
Cu ×4; neighbours 4 Se at 2.41 Å
Cu ×4; neighbours 4 Se at 2.41 Å
Cu ×4; neighbours 4 Se at 2.41 Å
Sn ×4; neighbours 4 Se at 2.55 Å
Sn ×4; neighbours 4 Se at 2.54 Å
Sn ×2; neighbours 4 Se at 2.55 Å
Se ×4; neighbours 2 Cu at 2.41 Å, 1 Fe at 2.46 Å, 1 Sn at 2.55 Å
Se ×4; neighbours 2 Cu at 2.41 Å, 1 Zn at 2.46 Å, 1 Sn at 2.54 Å
Se ×4; neighbours 2 Cu at 2.41 Å, 1 Zn at 2.46 Å, 1 Sn at 2.54 Å
Se ×4; neighbours 2 Cu at 2.41 Å, 1 Zn at 2.46 Å, 1 Sn at 2.55 Å
Se ×4; neighbours 2 Cu at 2.41 Å, 1 Fe at 2.46 Å, 1 Sn at 2.55 Å
Se ×4; neighbours 2 Cu at 2.41 Å, 1 Zn at 2.46 Å, 1 Sn at 2.55 Å
Se ×4; neighbours 2 Cu at 2.41 Å, 1 Zn at 2.46 Å, 1 Sn at 2.55 Å
Se ×4; neighbours 2 Cu at 2.41 Å, 1 Zn at 2.46 Å, 1 Sn at 2.55 Å
>>>
said Town, in Virtue of the several Laws whereby the said Towns
were erected; and that the Commissioners to be appointed by this Act
may have Power to receive and recover the same, to be applied to
the Use of the said Town; and also that the Commissioners to be
appointed by this Act may have Succession. They further set forth,
that several Lots in the said Towns were not taken up under the
former Laws, but that some have since been purchased from the
Owners of said Towns; and that it is highly probable all the Lots
in the said Towns, not yet taken up or purchased, in a very short
Time will. Therefore they humbly pray, that such as have already
purchased, or may hereafter purchase Lots, within the original Sur-
(simulation data from elsewhere)
'''
Crystal structure (calculated, machine-learned potential, ±3 kJ/mol per atom)

### Tl5Se3
Space group P4/n (No. 85), 32 atoms in the conventional cell, origin choice 2
Cell: a = 8.486 Å, c = 12.142 Å
Tl ×8 at 0.4146 0.8823 0.0960; neighbours 4 Se at 2.99–3.42 Å
Tl ×8 at 0.1183 0.5857 0.4068; neighbours 5 Se at 2.97–3.60 Å
Tl ×2 at 0.2500 0.2500 0.2153; neighbours 6 Se at 3.15–3.47 Å
Tl ×2 at 0.2500 0.2500 0.7254; neighbours 6 Se at 2.72–3.10 Å
Se ×8 at 0.0978 0.5807 0.7464; neighbours 8 Tl at 2.97–3.42 Å
Se ×2 at 0.7500 0.7500 0.4987; neighbours 10 Tl at 2.72–3.60 Å
Se ×2 at 0.7500 0.7500 0.0437; neighbours 6 Tl at 2.80–3.15 Å
Volume 218.6 Å³ per formula unit, formation energy -239 kJ/mol


Relaxed crystal structure (computed, from a machine-learned potential, ±3 kJ/mol per atom)

CsMg6BO8
Space group P1 (No. 1), 16 atoms in the conventional cell
Cell: a = 5.243 Å, b = 5.992 Å, c = 6.774 Å, α = 88.09 °, β = 89.47 °, γ = 84.50 °
Cs ×1 at 0.8905 0.1276 0.9793; neighbours 12 O at 2.63–3.92 Å
Mg ×1 at 0.5663 0.5928 0.0228; neighbours 4 O at 1.93–2.04 Å
Mg ×1 at 0.6099 0.3975 0.5083; neighbours 4 O at 1.88–2.22 Å
Mg ×1 at 0.0732 0.5811 0.7460; neighbours 4 O at 1.92–2.02 Å
Mg ×1 at 0.0915 0.5913 0.2647; neighbours 4 O at 1.92–2.10 Å
Mg ×1 at 0.4358 0.8843 0.7215; neighbours 4 O at 1.96–2.09 Å
Mg ×1 at 0.3938 0.0740 0.2521; neighbours 4 O at 1.93–2.20 Å
B ×1 at 0.9309 0.9595 0.4971; neighbours 3 O at 1.36–1.45 Å
O ×1 at 0.0628 0.9093 0.6668; neighbours 1 B at 1.36 Å, 2 Mg at 1.98–2.02 Å, 1 Cs at 2.63 Å
O ×1 at 0.0700 0.9329 0.3264; neighbours 1 B at 1.37 Å, 2 Mg at 2.02–2.10 Å, 1 Cs at 2.72 Å
O ×1 at 0.4550 0.5491 0.7404; neighbours 4 Mg at 1.97–2.04 Å, 1 Cs at 3.59 Å
O ×1 at 0.4323 0.4066 0.2476; neighbours 4 Mg at 2.00–2.02 Å, 2 Cs at 3.35–3.92 Å
O ×1 at 0.9345 0.5846 0.0106; neighbours 3 Mg at 1.92 Å, 2 Cs at 2.79–3.24 Å
O ×1 at 0.9523 0.4688 0.5047; neighbours 3 Mg at 1.88–1.93 Å, 1 Cs at 3.78 Å
O ×1 at 0.4424 0.9143 0.0090; neighbours 3 Mg at 1.93–1.97 Å, 2 Cs at 2.78–3.05 Å
O ×1 at 0.6587 0.0264 0.5027; neighbours 1 B at 1.45 Å, 3 Mg at 2.09–2.22 Å, 2 Cs at 3.55–3.79 Å
Volume 211.7 Å³ per formula unit, formation energy -4141 kJ/mol

* * *

Relaxed crystal structures (±5 kJ/mol per atom)

AuC2
Space group P2/m (No. 10), 3 atoms in the conventional cell
Cell: a = 2.652 Å, b = 5.209 Å, c = 3.466 Å, β = 112.02 °
Au ×1 at 0.5000 0.0000 0.0000; neighbours 2 C at 1.98 Å, 2 Au at 2.65 Å
C ×2 at 0.5000 0.6208 0.0000; neighbours 1 C at 1.26 Å, 1 Au at 1.98 Å
Volume 44.4 Å³ per formula unit, formation energy 438 kJ/mol

MnIn2S4
Space group Fd-3m (No. 227), 56 atoms in the conventional cell, origin choice 2
Cell: a = 10.692 Å
Mn ×8 at 0.8750 0.8750 0.3750; neighbours 4 S at 2.44 Å
In ×16 at 0.5000 0.5000 0.0000; neighbours 6 S at 2.60 Å
S ×32 at 0.9931 0.2569 0.4931; neighbours 1 Mn at 2.44 Å, 3 In at 2.60 Å
Volume 152.8 Å³ per formula unit, formation energy -591 kJ/mol
'''
(end of the data)
vey of said Towns, may to all Intents and Purposes have and enjoy,
as sure and indefeasible Estates in Fee-Simple, in the said Lots so
purchased, or to be purchased, as if the said Lots had been taken up
and improved according to the Direction of the Laws that erected
the said Towns; and that all Improvements, that are or may be made
out of the Water, be secured to the Improver or Improvers, as fully
and amply, as if the same had been originally laid out within the
Bounds of the said Towns. And further they pray, that no Swine,
Sheep, or Geese may be kept or raised within said Town, unless